Remembrance 2018
Sunday, 11 November 2018 marked the centenary of the end of the Great War, World War 1 (1914-1918) and a number of events took place in Marlborough to commemorate 100 years since the Armistice.
More permanent commemorations include streets on the new Salisbury Road development to be named after local people who served, and a commemorative wood to be planted on the Common.
In 2014, to mark 100 years since war was declared, the Duke of Kent unveiled a plaque on the town's war memorial. Read more here...
Remembering the 7th Wiltshire Regiment
On Friday, 9 November representatives from St John's Academy, Royal British Legion, 4 Military Intelligence Battalion and Town Councillors laid wreaths at the 7th Battalion Wiltshire Regiment Memorial in London Road. This Memorial was erected in 1919 by the 7th Battalion of the Wiltshire Regiment to its 360 fallen during 1915-1918. These men, and many others, were also commemorated at a 'Roll of Honour' event in the Town Hall on Saturday 10 November.
Roll of Honour
On Saturday night, 10 November, a special tribute to the people of Marlborough was held in the Town Hall.
The evening told the story of the Great War and the part Marlborough people played in it, overseas and at home. Each man who lost his life was acknowledged and it was particularly poignant to have relatives of the fallen with us on the night - and we'd like to thank them for sharing their stories and family photographs with us. These included Shelia Hale, Angela O'Keefe, Andy Stone, Laurie Dobie, David Chandler and several generations of the Garside family, including Mark, Rosalind and James.
Our thanks to representatives from the Royal British Legion, 4th Military Intelligence Battalion and Town Councillors for reading the names of the fallen.
There was an exhibition of photographs and memorabilia kindly loaned by the Marlborough History Society, local archivists Rob and Angela Dickens, and from The Merchant's House collections. Guests joined in to sing songs from the era performed by young singers from Marlborough Academy of Dance & Drama.
Click here to open the programme for more information about the event and to read some of the stories of the Marlborough men who took part, as well as the names of the fallen.
Remembrance Parade
In this special year, and in glorious autumn sunshine, more people than ever turned out to take part in, and watch, Marlborough's Remembrance Parade.
[simulation data, not part of this piece]
<<<
Relaxed crystal structures (calculated, ±1.2 kcal/mol per atom)

### MnH21C7NS3
Space group P-1 (No. 2), 66 atoms in the conventional cell
Cell: a = 8.869 Å, b = 9.339 Å, c = 9.753 Å, α = 78.04 °, β = 86.90 °, γ = 65.38 °
Mn ×2 at 0.9534 0.5872 0.3617
H ×2 at 0.3545 0.2408 0.7083
H ×2 at 0.5632 0.8747 0.9172
H ×2 at 0.4982 0.8423 0.6396
H ×2 at 0.6117 0.0423 0.8456
H ×2 at 0.8691 0.1279 0.2459
H ×2 at 0.3752 0.9216 0.3879
H ×2 at 0.9429 0.1477 0.0725
H ×2 at 0.2058 0.9835 0.5002
H ×2 at 0.6957 0.7804 0.4599
H ×2 at 0.3651 0.3674 0.3219
H ×2 at 0.8491 0.6822 0.8553
H ×2 at 0.7467 0.8887 0.3016
H ×2 at 0.5246 0.2852 0.2055
H ×2 at 0.7792 0.0864 0.1099
H ×2 at 0.2803 0.5047 0.9744
H ×2 at 0.5750 0.3058 0.3719
H ×2 at 0.9828 0.9521 0.1752
H ×2 at 0.2777 0.1043 0.0023
H ×2 at 0.7280 0.4655 0.2189
H ×2 at 0.0855 0.2283 0.3587
H ×2 at 0.8115 0.0938 0.6472
C ×2 at 0.2408 0.9772 0.3924
C ×2 at 0.1052 0.9219 0.8489
C ×2 at 0.5086 0.7215 0.6851
C ×2 at 0.7855 0.8107 0.8127
C ×2 at 0.7322 0.7798 0.3514
C ×2 at 0.3377 0.0840 0.1039
C ×2 at 0.3430 0.4718 0.8792
S ×2 at 0.1037 0.6140 0.5209
S ×2 at 0.4677 0.6607 0.1180
S ×2 at 0.9953 0.6177 0.1475
N ×2 at 0.1743 0.1420 0.3107
Volume 359.0 Å³ per formula unit, formation energy -92 kcal/mol

### Te
Space group P3_221 (No. 154), 3 atoms in the conventional cell
Cell: a = 4.406 Å, c = 5.913 Å
Te ×3 at 0.0000 0.2673 0.8333
Volume 33.1 Å³ per formula unit, formation energy 0 kcal/mol

### Ho5Ge2Sb2
Space group Cmce (No. 64), 36 atoms in the conventional cell
Cell: a = 14.915 Å, b = 7.814 Å, c = 7.824 Å
Ho ×16 at 0.1277 0.6625 0.6618
Ho ×4 at 0.5000 0.0000 0.0000
Ge ×8 at 0.0000 0.8590 0.8597
Sb ×8 at 0.2042 0.5000 0.0000
Volume 228.0 Å³ per formula unit, formation energy -235 kcal/mol

### SrCo2H4As2O10
Space group P2_1/c (No. 14), 76 atoms in the conventional cell
Cell: a = 7.470 Å, b = 12.810 Å, c = 9.085 Å, β = 114.16 °
Sr ×4 at 0.4928 0.1294 0.7436
Co ×4 at 0.0072 0.2509 0.0038
Co ×2 at 0.0000 0.5000 0.0000
Co ×2 at 0.0000 0.5000 0.5000
As ×4 at 0.7197 0.1332 0.1692
As ×4 at 0.7182 0.8819 0.6790
H ×4 at 0.6107 0.4132 0.9035
H ×4 at 0.9332 0.8751 0.2054
H ×4 at 0.1750 0.8716 0.3819
H ×4 at 0.7370 0.8721 0.0356
O ×4 at 0.5010 0.8596 0.9826
O ×4 at 0.2583 0.2738 0.7138
O ×4 at 0.9493 0.3761 0.1102
O ×4 at 0.7675 0.2578 0.7844
O ×4 at 0.4724 0.8880 0.5422
O ×4 at 0.2675 0.9687 0.7073
O ×4 at 0.7547 0.9926 0.7848
O ×4 at 0.1767 0.1228 0.4524
O ×4 at 0.8844 0.3768 0.5852
O ×4 at 0.1175 0.1245 0.9166
Volume 198.3 Å³ per formula unit, formation energy -725 kcal/mol

### Li3CoSiCO7
Space group P2_1/m (No. 11), 26 atoms in the conventional cell
Cell: a = 4.959 Å, b = 6.177 Å, c = 8.327 Å, β = 95.51 °
Li ×2 at 0.7859 0.7500 0.3932
Li ×4 at 0.2625 0.9840 0.2273
Co ×2 at 0.7991 0.2500 0.1651
Si ×2 at 0.7193 0.7500 0.0812
C ×2 at 0.6879 0.2500 0.4638
O ×2 at 0.3856 0.7500 0.3928
O ×2 at 0.9364 0.2500 0.4360
O ×2 at 0.5074 0.2500 0.3408
O ×4 at 0.8251 0.9502 0.1990
O ×2 at 0.3884 0.7500 0.0546
O ×2 at 0.1646 0.2500 0.0913
Volume 127.0 Å³ per formula unit, formation energy -646 kcal/mol

### Mo2Fe
Space group Fmmm (No. 69), 12 atoms in the conventional cell
Cell: a = 3.130 Å, b = 4.260 Å, c = 12.878 Å
Fe ×4 at 0.0000 0.5000 0.5000
Mo ×8 at 0.5000 0.0000 0.8378
Volume 42.9 Å³ per formula unit, formation energy 6 kcal/mol
>>>
Led by Phoenix Brass, members of the Parade marched to the War Memorial for the usual observances and 2-minute silence. After the laying of wreaths a Service of Remembrance was held at St Mary's Church.
Wreaths were laid on behalf of the Town Council, Claire Perry MP, Wiltshire Council, 4MI Battalion, Royal British Legion, Royal Navy Association, Wiltshire Regiment, Household Division, Army Cadets, Marlborough College Army Cadet Force, Air Training Corps, Wiltshire Constabulary, Dorset & Wiltshire Fire and Rescue, Wiltshire Ambulance Service, Marlborough Churches Together, Rotary Club International, Lions Club, Phoenix Brass, Marlborough Scouts, Guides, Brownies, Rainbows, Lodge of Loyalty and local Funeral Directors.
Battle's Over - Beacons of Light
On Sunday 11 November, Armistice Day and exactly 100 years since the end of WW1, the Last Post was sounded and at 7pm our Mayor, Lisa Farrell, lit a beacon on The Common to signify lights coming back on after the darkness of war.
As the bells of St Mary's Church rang out, Town Crier Mike Tupman read a Cry for Peace and the names of the Marlborough men who fell in the Great War were read out. There was a great turnout from the people of the town who ended the event with a rousing verse of 'God Save the Queen'.
Our thanks
Many thanks to the Rotary Club and the Rugby Club for their help in organising the Beacon event, along with TH White who helped us put the beacon safely in place and Redrow Homes for their contribution. Angus MacLennan of the White Horse Bookshop deserves a special mention for his part in our Roll of Honour event, along with Cheryl Houston the young singers from Marlborough Academy of Drama & Dance, exhibitions loaned by Rob and Angie Dickens, the Marlborough History Society and the Merchants House, and David Du Croz, relatives of soldiers from the Great War and members of Marlborough Lions. 4 Military Intelligence Battalion, the Royal British Legion, Wiltshire Police, Phoenix Brass, local churches, organisations and schools and our own staff worked hard to organise and support all of these events. And our thanks go especially to the people of Marlborough who always turn out in great numbers to mark our annual Remembrance Parade.
Thank you to Duncan Strutt for sharing his stunning photos of the beacon and to Ian Wyld for the photo of the bell ringers who did such a wonderful job throughout the weekend and across three churches
More photos at and
#WeWillRememberThem #Remembrance100 #BattlesOver #BeaconsofLight